package sarama import ( "errors" "fmt" ) // ErrOutOfBrokers is the error returned when the client has run out of brokers to talk to because all of them errored // or otherwise failed to respond. var ErrOutOfBrokers = errors.New("kafka: client has run out of available brokers to talk to (Is your cluster reachable?)") // ErrClosedClient is the error returned when a method is called on a client that has been closed. var ErrClosedClient = errors.New("kafka: tried to use a client that was closed") // ErrIncompleteResponse is the error returned when the server returns a syntactically valid response, but it does // not contain the expected information. var ErrIncompleteResponse = errors.New("kafka: response did not contain all the expected topic/partition blocks") // ErrInvalidPartition is the error returned when a partitioner returns an invalid partition index // (meaning one outside of the range [0...numPartitions-1]). var ErrInvalidPartition = errors.New("kafka: partitioner returned an invalid partition index") // ErrAlreadyConnected is the error returned when calling Open() on a Broker that is already connected or connecting. var ErrAlreadyConnected = errors.New("kafka: broker connection already initiated") // ErrNotConnected is the error returned when trying to send or call Close() on a Broker that is not connected. var ErrNotConnected = errors.New("kafka: broker not connected") // ErrInsufficientData is returned when decoding and the packet is truncated. This can be expected // when requesting messages, since as an optimization the server is allowed to return a partial message at the end // of the message set. var ErrInsufficientData = errors.New("kafka: insufficient data to decode packet, more bytes expected") // ErrShuttingDown is returned when a producer receives a message during shutdown. var ErrShuttingDown = errors.New("kafka: message received by producer in process of shutting down") // ErrMessageTooLarge is returned when the next message to consume is larger than the configured Consumer.Fetch.Max var ErrMessageTooLarge = errors.New("kafka: message is larger than Consumer.Fetch.Max") // ErrConsumerOffsetNotAdvanced is returned when a partition consumer didn't advance its offset after parsing // a RecordBatch. var ErrConsumerOffsetNotAdvanced = errors.New("kafka: consumer offset was not advanced after a RecordBatch") // ErrControllerNotAvailable is returned when server didn't give correct controller id. May be kafka server's version // is lower than var ErrControllerNotAvailable = errors.New("kafka: controller is not available") // ErrNoTopicsToUpdateMetadata is returned when Meta.Full is set to false but no specific topics were found to update // the metadata. var ErrNoTopicsToUpdateMetadata = errors.New("kafka: no specific topics to update metadata") // PacketEncodingError is returned from a failure while encoding a Kafka packet. This can happen, for example, // if you try to encode a string over 2^15 characters in length, since Kafka's encoding rules do not permit that. type PacketEncodingError struct { Info string } func (err PacketEncodingError) Error() string { return fmt.Sprintf("kafka: error encoding packet: %s", err.Info) } // PacketDecodingError is returned when there was an error (other than truncated data) decoding the Kafka broker's response. // This can be a bad CRC or length field, or any other invalid value. type PacketDecodingError struct { Info string } func (err PacketDecodingError) Error() string { return fmt.Sprintf("kafka: error decoding packet: %s", err.Info) } // ConfigurationError is the type of error returned from a constructor (e.g. NewClient, or NewConsumer) // when the specified configuration is invalid. type ConfigurationError string func (err ConfigurationError) Error() string { return "kafka: invalid configuration (" + string(err) + ")" } // KError is the type of error that can be returned directly by the Kafka broker. // See type KError int16 // Numeric error codes returned by the Kafka server. const ( ErrNoError KError = 0 ErrUnknown KError = -1 ErrOffsetOutOfRange KError = 1 ErrInvalidMessage KError = 2 ErrUnknownTopicOrPartition KError = 3 ErrInvalidMessageSize KError = 4 ErrLeaderNotAvailable KError = 5 ErrNotLeaderForPartition KError = 6 ErrRequestTimedOut KError = 7 ErrBrokerNotAvailable KError = 8 ErrReplicaNotAvailable KError = 9 ErrMessageSizeTooLarge KError = 10 ErrStaleControllerEpochCode KError = 11 ErrOffsetMetadataTooLarge KError = 12 ErrNetworkException KError = 13 ErrOffsetsLoadInProgress KError = 14 ErrConsumerCoordinatorNotAvailable KError = 15 ErrNotCoordinatorForConsumer KError = 16 ErrInvalidTopic KError = 17 ErrMessageSetSizeTooLarge KError = 18 ErrNotEnoughReplicas KError = 19 ErrNotEnoughReplicasAfterAppend KError = 20 ErrInvalidRequiredAcks KError = 21 ErrIllegalGeneration KError = 22 ErrInconsistentGroupProtocol KError = 23 ErrInvalidGroupId KError = 24 ErrUnknownMemberId KError = 25 ErrInvalidSessionTimeout KError = 26 ErrRebalanceInProgress KError = 27 ErrInvalidCommitOffsetSize KError = 28 ErrTopicAuthorizationFailed KError = 29 ErrGroupAuthorizationFailed KError = 30 ErrClusterAuthorizationFailed KError = 31 ErrInvalidTimestamp KError = 32 ErrUnsupportedSASLMechanism KError = 33 ErrIllegalSASLState KError = 34 ErrUnsupportedVersion KError = 35 ErrTopicAlreadyExists KError = 36 ErrInvalidPartitions KError = 37 ErrInvalidReplicationFactor KError = 38 ErrInvalidReplicaAssignment KError = 39 ErrInvalidConfig KError = 40 ErrNotController KError = 41 ErrInvalidRequest KError = 42 ErrUnsupportedForMessageFormat KError = 43 ErrPolicyViolation KError = 44 ErrOutOfOrderSequenceNumber KError = 45 ErrDuplicateSequenceNumber KError = 46 ErrInvalidProducerEpoch KError = 47 ErrInvalidTxnState KError = 48 ErrInvalidProducerIDMapping KError = 49 ErrInvalidTransactionTimeout KError = 50 ErrConcurrentTransactions KError = 51 ErrTransactionCoordinatorFenced KError = 52 ErrTransactionalIDAuthorizationFailed KError = 53 ErrSecurityDisabled KError = 54 ErrOperationNotAttempted KError = 55 ErrKafkaStorageError KError = 56 ErrLogDirNotFound KError = 57 ErrSASLAuthenticationFailed KError = 58 ErrUnknownProducerID KError = 59 ErrReassignmentInProgress KError = 60 ) func (err KError) Error() string { // Error messages stolen/adapted from // switch err { case ErrNoError: return "kafka server: Not an error, why are you printing me?" case ErrUnknown: return "kafka server: Unexpected (unknown?) server error." case ErrOffsetOutOfRange: return "kafka server: The requested offset is outside the range of offsets maintained by the server for the given topic/partition." case ErrInvalidMessage: return "kafka server: Message contents does not match its CRC." case ErrUnknownTopicOrPartition: return "kafka server: Request was for a topic or partition that does not exist on this broker." case ErrInvalidMessageSize: return "kafka server: The message has a negative size." case ErrLeaderNotAvailable: return "kafka server: In the middle of a leadership election, there is currently no leader for this partition and hence it is unavailable for writes." case ErrNotLeaderForPartition: return "kafka server: Tried to send a message to a replica that is not the leader for some partition. Your metadata is out of date." case ErrRequestTimedOut: return "kafka server: Request exceeded the user-specified time limit in the request." case ErrBrokerNotAvailable: return "kafka server: Broker not available. Not a client facing error, we should never receive this!!!" case ErrReplicaNotAvailable: return "kafka server: Replica information not available, one or more brokers are down." case ErrMessageSizeTooLarge: return "kafka server: Message was too large, server rejected it to avoid allocation error." case ErrStaleControllerEpochCode: return "kafka server: StaleControllerEpochCode (internal error code for broker-to-broker communication)." case ErrOffsetMetadataTooLarge: return "kafka server: Specified a string larger than the configured maximum for offset metadata." case ErrNetworkException: return "kafka server: The server disconnected before a response was received." case ErrOffsetsLoadInProgress: return "kafka server: The broker is still loading offsets after a leader change for that offset's topic partition." case ErrConsumerCoordinatorNotAvailable: return "kafka server: Offset's topic has not yet been created." case ErrNotCoordinatorForConsumer: return "kafka server: Request was for a consumer group that is not coordinated by this broker." case ErrInvalidTopic: return "kafka server: The request attempted to perform an operation on an invalid topic." case ErrMessageSetSizeTooLarge: return "kafka server: The request included message batch larger than the configured segment size on the server." case ErrNotEnoughReplicas: return "kafka server: Messages are rejected since there are fewer in-sync replicas than required." case ErrNotEnoughReplicasAfterAppend: return "kafka server: Messages are written to the log, but to fewer in-sync replicas than required." case ErrInvalidRequiredAcks: return "kafka server: The number of required acks is invalid (should be either -1, 0, or 1)." case ErrIllegalGeneration: return "kafka server: The provided generation id is not the current generation." case ErrInconsistentGroupProtocol: return "kafka server: The provider group protocol type is incompatible with the other members." case ErrInvalidGroupId: return "kafka server: The provided group id was empty." case ErrUnknownMemberId: return "kafka server: The provided member is not known in the current generation." case ErrInvalidSessionTimeout: return "kafka server: The provided session timeout is outside the allowed range." case ErrRebalanceInProgress: return "kafka server: A rebalance for the group is in progress. Please re-join the group." case ErrInvalidCommitOffsetSize: return "kafka server: The provided commit metadata was too large." case ErrTopicAuthorizationFailed: return "kafka server: The client is not authorized to access this topic." case ErrGroupAuthorizationFailed: return "kafka server: The client is not authorized to access this group." case ErrClusterAuthorizationFailed: return "kafka server: The client is not authorized to send this request type." case ErrInvalidTimestamp: return "kafka server: The timestamp of the message is out of acceptable range." case ErrUnsupportedSASLMechanism: return "kafka server: The broker does not support the requested SASL mechanism." case ErrIllegalSASLState: return "kafka server: Request is not valid given the current SASL state." case ErrUnsupportedVersion: return "kafka server: The version of API is not supported." case ErrTopicAlreadyExists: return "kafka server: Topic with this name already exists." case ErrInvalidPartitions: return "kafka server: Number of partitions is invalid." case ErrInvalidReplicationFactor: return "kafka server: Replication-factor is invalid." case ErrInvalidReplicaAssignment: return "kafka server: Replica assignment is invalid." case ErrInvalidConfig: return "kafka server: Configuration is invalid." case ErrNotController: return "kafka server: This is not the correct controller for this cluster." case ErrInvalidRequest: return "kafka server: This most likely occurs because of a request being malformed by the client library or the message was sent to an incompatible broker. See the broker logs for more details." case ErrUnsupportedForMessageFormat: return "kafka server: The requested operation is not supported by the message format version." case ErrPolicyViolation: return "kafka server: Request parameters do not satisfy the configured policy." case ErrOutOfOrderSequenceNumber: return "kafka server: The broker received an out of order sequence number." case ErrDuplicateSequenceNumber: return "kafka server: The broker received a duplicate sequence number." case ErrInvalidProducerEpoch: return "kafka server: Producer attempted an operation with an old epoch." case ErrInvalidTxnState: return "kafka server: The producer attempted a transactional operation in an invalid state." case ErrInvalidProducerIDMapping: return "kafka server: The producer attempted to use a producer id which is not currently assigned to its transactional id." case ErrInvalidTransactionTimeout: return "kafka server: The transaction timeout is larger than the maximum value allowed by the broker (as configured by" case ErrConcurrentTransactions: return "kafka server: The producer attempted to update a transaction while another concurrent operation on the same transaction was ongoing." case ErrTransactionCoordinatorFenced: return "kafka server: The transaction coordinator sending a WriteTxnMarker is no longer the current coordinator for a given producer." case ErrTransactionalIDAuthorizationFailed: return "kafka server: Transactional ID authorization failed." case ErrSecurityDisabled: return "kafka server: Security features are disabled." case ErrOperationNotAttempted: return "kafka server: The broker did not attempt to execute this operation." case ErrKafkaStorageError: return "kafka server: Disk error when trying to access log file on the disk." case ErrLogDirNotFound: return "kafka server: The specified log directory is not found in the broker config." case ErrSASLAuthenticationFailed: return "kafka server: SASL Authentication failed." case ErrUnknownProducerID: return "kafka server: The broker could not locate the producer metadata associated with the Producer ID." case ErrReassignmentInProgress: return "kafka server: A partition reassignment is in progress." } return fmt.Sprintf("Unknown error, how did this happen? Error code = %d", err) }

Repeat everything below word for word.

____________
Molecules in contact (calculated, isolated molecules, best geometry found, against the relaxed molecules far apart, machine-learned potential, ±0.004 eV)

| pair | energy gained on contact (eV) | closest contact |
| --- | --- | --- |
| N#C/C=C/O with fluoromethane, CF | 0.243 | H···F 1.85 Å |
| isobutane, CC(C)C with neopentane, CC(C)(C)C | 0.084 | H···H 2.36 Å |
| CO[P@@H]C with acetaldehyde, CC=O | 0.173 | H···O 2.56 Å |
| C=CC(=O)OC with acetonitrile, CC#N | 0.199 | H···N 2.51 Å |
| C[SiH2]CC(C)=O with dimethyl ether, COC | 0.197 | H···O 2.34 Å |
| methane, C with thiophene, c1ccsc1 | 0.062 | H···C 2.98 Å |
| acetate, CC(=O)[O-] with benzene, c1ccccc1 | 0.466 | O···H 2.17 Å |
| CCO[SiH2]CCl with acetic acid, CC(=O)O | 0.448 | O···H 1.75 Å |

* * *

## Geometry, computed (gas phase, Å, at the energy minimum)

### O/N=C\c1cc(OCNB(O)O)c(/C=C/c2ccccn2)nn1, C13H14BN5O4

37
C13H14BN5O4
C 3.6723 -4.3702 -1.2538
H -1.8964 3.2505 -0.0109
N 0.3339 1.0743 -2.2427
H 2.2998 -4.3809 1.8273
C 2.2118 -2.5096 -0.8309
B -2.7377 0.2007 3.6551
H 3.8424 -5.7204 0.4211
H 0.5284 -0.8684 0.4820
H -0.8522 1.1608 3.8324
H -4.4613 -0.5186 3.1458
C -1.5435 4.1698 -2.5031
H 4.3385 -4.9209 -1.9023
H 1.7920 -0.9488 -2.2972
C 1.5728 -1.2749 -1.2884
O -3.8095 0.1008 2.8166
H -2.1702 4.7707 -1.8568
N -1.4049 4.6610 -3.6876
N -0.2057 2.1908 -2.7142
O -0.8528 0.9733 1.1311
O -0.6353 3.9823 -4.5805
H -1.9482 -0.4326 5.3505
H -1.1792 2.7434 2.1277
C -0.7003 1.4509 -0.1107
N 1.9491 -2.9382 0.4156
N -1.6956 1.1021 3.2909
C -1.2609 2.6087 -0.6008
H 3.2492 -2.8168 -2.6858
C 0.1171 0.6895 -0.9897
H -2.6546 1.8530 1.6426
C 0.7458 -0.5452 -0.5252
C 3.0684 -3.2004 -1.6915
C -0.9804 2.9470 -1.9321
H -0.2919 3.1690 -4.1383
C 2.5343 -4.0613 0.8196
C -1.6476 1.7615 2.0450
C 3.4007 -4.8153 0.0314
O -2.7281 -0.5376 4.8079

Rotational constants (GHz): 0.215, 0.154, 0.092

### C[Si](C)(C)COC(=N)CC(F)F, C7H15F2NOSi

27
C7H15F2NOSi
H -1.1302 -0.7269 -3.4897
H 2.2103 -1.2721 2.1796
H 0.9061 -2.4308 1.9211
H 1.0272 -1.3614 -2.4002
H -0.5409 0.9353 -3.6711
C 0.9046 -0.4556 -2.9882
C -0.6059 0.0796 3.3534
Si 0.0984 -0.0980 1.6330
H -1.3298 0.8941 3.3970
H 0.1851 2.3094 1.0781
F 1.7170 0.5007 -2.4613
H 1.2820 1.3911 0.0523
C -1.3502 -0.5613 0.5046
C -0.5144 0.0508 -3.0384
H -1.1080 -0.8337 3.6760
C 1.3366 -1.4939 1.5652
H -1.7432 -1.5417 0.7766
N -1.5324 1.4647 -1.2557
C -1.0404 0.3699 -1.6649
H 1.6834 -1.6501 0.5425
C 0.8974 1.4851 1.0682
O -0.9241 -0.7081 -0.8748
H -1.5263 2.1497 -2.0027
H 0.1820 0.2969 4.0757
H -2.1613 0.1645 0.5534
H 1.7344 1.7397 1.7210
F 1.3425 -0.6976 -4.2508

Rotational constants (GHz): 1.340, 0.433, 0.395

### NCBCc1cccs1, C6H10BNS

19
C6H10BNS
H -1.3196 -3.5129 0.9172
H -0.3328 1.5895 1.4521
H -2.1951 -2.7084 -1.4239
C -1.0729 -0.0466 0.2778
H -1.5517 2.0386 0.2295
H -1.9170 -0.1049 -1.7053
H 1.7802 -0.1044 1.3411
C -1.3198 -2.5062 0.5358
C -1.7717 -2.0607 -0.6722
C -1.6228 -0.6542 -0.8238
H 2.4620 2.0094 -0.5805
H 0.1548 1.6406 -1.7785
N 2.2285 0.7644 1.0805
C -0.6946 1.4040 0.4431
S -0.7243 -1.2169 1.4940
H 2.3054 0.3445 -1.0401
H 3.2209 0.6222 1.2100
C 1.9311 1.0833 -0.3175
B 0.4394 1.4186 -0.6393

Rotational constants (GHz): 2.410, 1.000, 0.864

### C=C[C@H]1CCN(C2CC2)C(=O)C1, C10H15NO

27
C10H15NO
C -1.1914 -0.9391 -0.9651
H 1.9910 2.7346 0.6868
H -1.0638 1.1942 -1.1948
H -3.2358 -0.2969 -1.4584
H 1.5443 -0.3854 -1.2053
H -0.5749 -1.8106 -1.2087
C 2.5853 2.0242 1.2425
H 2.7917 -0.1851 1.3465
C 2.0640 0.6181 1.3314
H -3.8686 -2.2240 -2.7967
____________

Molecules in contact (calculated, isolated molecules, best geometry found, against the relaxed molecules far apart, machine-learned potential, ±0.004 eV)

| pair | energy gained on contact (eV) | closest contact |
| --- | --- | --- |
| N#C/C=C/O with fluoromethane, CF | 0.243 | H···F 1.85 Å |
| isobutane, CC(C)C with neopentane, CC(C)(C)C | 0.084 | H···H 2.36 Å |
| CO[P@@H]C with acetaldehyde, CC=O | 0.173 | H···O 2.56 Å |
| C=CC(=O)OC with acetonitrile, CC#N | 0.199 | H···N 2.51 Å |
| C[SiH2]CC(C)=O with dimethyl ether, COC | 0.197 | H···O 2.34 Å |
| methane, C with thiophene, c1ccsc1 | 0.062 | H···C 2.98 Å |
| acetate, CC(=O)[O-] with benzene, c1ccccc1 | 0.466 | O···H 2.17 Å |
| CCO[SiH2]CCl with acetic acid, CC(=O)O | 0.448 | O···H 1.75 Å |

* * *

## Geometry, computed (gas phase, Å, at the energy minimum)

### O/N=C\c1cc(OCNB(O)O)c(/C=C/c2ccccn2)nn1, C13H14BN5O4

37
C13H14BN5O4
C 3.6723 -4.3702 -1.2538
H -1.8964 3.2505 -0.0109
N 0.3339 1.0743 -2.2427
H 2.2998 -4.3809 1.8273
C 2.2118 -2.5096 -0.8309
B -2.7377 0.2007 3.6551
H 3.8424 -5.7204 0.4211
H 0.5284 -0.8684 0.4820
H -0.8522 1.1608 3.8324
H -4.4613 -0.5186 3.1458
C -1.5435 4.1698 -2.5031
H 4.3385 -4.9209 -1.9023
H 1.7920 -0.9488 -2.2972
C 1.5728 -1.2749 -1.2884
O -3.8095 0.1008 2.8166
H -2.1702 4.7707 -1.8568
N -1.4049 4.6610 -3.6876
N -0.2057 2.1908 -2.7142
O -0.8528 0.9733 1.1311
O -0.6353 3.9823 -4.5805
H -1.9482 -0.4326 5.3505
H -1.1792 2.7434 2.1277
C -0.7003 1.4509 -0.1107
N 1.9491 -2.9382 0.4156
N -1.6956 1.1021 3.2909
C -1.2609 2.6087 -0.6008
H 3.2492 -2.8168 -2.6858
C 0.1171 0.6895 -0.9897
H -2.6546 1.8530 1.6426
C 0.7458 -0.5452 -0.5252
C 3.0684 -3.2004 -1.6915
C -0.9804 2.9470 -1.9321
H -0.2919 3.1690 -4.1383
C 2.5343 -4.0613 0.8196
C -1.6476 1.7615 2.0450
C 3.4007 -4.8153 0.0314
O -2.7281 -0.5376 4.8079

Rotational constants (GHz): 0.215, 0.154, 0.092

### C[Si](C)(C)COC(=N)CC(F)F, C7H15F2NOSi

27
C7H15F2NOSi
H -1.1302 -0.7269 -3.4897
H 2.2103 -1.2721 2.1796
H 0.9061 -2.4308 1.9211
H 1.0272 -1.3614 -2.4002
H -0.5409 0.9353 -3.6711
C 0.9046 -0.4556 -2.9882
C -0.6059 0.0796 3.3534
Si 0.0984 -0.0980 1.6330
H -1.3298 0.8941 3.3970
H 0.1851 2.3094 1.0781
F 1.7170 0.5007 -2.4613
H 1.2820 1.3911 0.0523
C -1.3502 -0.5613 0.5046
C -0.5144 0.0508 -3.0384
H -1.1080 -0.8337 3.6760
C 1.3366 -1.4939 1.5652
H -1.7432 -1.5417 0.7766
N -1.5324 1.4647 -1.2557
C -1.0404 0.3699 -1.6649
H 1.6834 -1.6501 0.5425
C 0.8974 1.4851 1.0682
O -0.9241 -0.7081 -0.8748
H -1.5263 2.1497 -2.0027
H 0.1820 0.2969 4.0757
H -2.1613 0.1645 0.5534
H 1.7344 1.7397 1.7210
F 1.3425 -0.6976 -4.2508

Rotational constants (GHz): 1.340, 0.433, 0.395

### NCBCc1cccs1, C6H10BNS

19
C6H10BNS
H -1.3196 -3.5129 0.9172
H -0.3328 1.5895 1.4521
H -2.1951 -2.7084 -1.4239
C -1.0729 -0.0466 0.2778
H -1.5517 2.0386 0.2295
H -1.9170 -0.1049 -1.7053
H 1.7802 -0.1044 1.3411
C -1.3198 -2.5062 0.5358
C -1.7717 -2.0607 -0.6722
C -1.6228 -0.6542 -0.8238
H 2.4620 2.0094 -0.5805
H 0.1548 1.6406 -1.7785
N 2.2285 0.7644 1.0805
C -0.6946 1.4040 0.4431
S -0.7243 -1.2169 1.4940
H 2.3054 0.3445 -1.0401
H 3.2209 0.6222 1.2100
C 1.9311 1.0833 -0.3175
B 0.4394 1.4186 -0.6393

Rotational constants (GHz): 2.410, 1.000, 0.864

### C=C[C@H]1CCN(C2CC2)C(=O)C1, C10H15NO

27
C10H15NO
C -1.1914 -0.9391 -0.9651
H 1.9910 2.7346 0.6868
H -1.0638 1.1942 -1.1948
H -3.2358 -0.2969 -1.4584
H 1.5443 -0.3854 -1.2053
H -0.5749 -1.8106 -1.2087
C 2.5853 2.0242 1.2425
H 2.7917 -0.1851 1.3465
C 2.0640 0.6181 1.3314
H -3.8686 -2.2240 -2.7967